# Input
<<<
**Calculated conformers (gas phase, atoms numbered as in the SMILES, hydrogens last, from a machine-learned potential, ±0.004 eV)**

**CO[C@]1(C(=O)c2cnnnc2)C[C@@H](NN)OCO1**

conformer: shape | ΔE (eV)
- 1: C1-O2-C3-C4 -64°; O2-C3-C4-O5 -20°; C3-C4-C6-C7 -169°; C12-C13-N14-N15 61°; C13-N14-N15-H28 -157°; O2 on C3 axial; C4 on C3 equatorial; N14 on C13 equatorial | 0.000
- 2: C1-O2-C3-C4 73°; O2-C3-C4-O5 -112°; C3-C4-C6-C7 168°; C12-C13-N14-N15 59°; C13-N14-N15-H28 81°; O2 on C3 axial; C4 on C3 equatorial; N14 on C13 equatorial | 0.061
- 3: C1-O2-C3-C4 -62°; O2-C3-C4-O5 127°; C3-C4-C6-C7 -165°; C12-C13-N14-N15 60°; C13-N14-N15-H28 -159°; O2 on C3 axial; C4 on C3 equatorial; N14 on C13 equatorial | 0.073
- 4: C1-O2-C3-C4 -65°; O2-C3-C4-O5 -21°; C3-C4-C6-C7 -170°; C12-C13-N14-N15 -168°; C13-N14-N15-H28 34°; O2 on C3 axial; C4 on C3 equatorial; N14 on C13 equatorial | 0.134
- 5: C1-O2-C3-C4 72°; O2-C3-C4-O5 -111°; C3-C4-C6-C7 -13°; C12-C13-N14-N15 -168°; C13-N14-N15-H28 -82°; O2 on C3 axial; C4 on C3 equatorial; N14 on C13 equatorial | 0.177

**CO[C@]1(C(=O)c2nnc(S)[nH]2)C[C@]1(Cl)CN**

- 1: C1-O2-C3-C4 67°; O2-C3-C4-O5 -127°; C3-C4-C6-N7 -163°; N8-C9-S10-H20 -4°; C12-C13-C15-N16 -149°; hydrogen bond N11-H···N16 1.98 Å | 0.000
- 2: C1-O2-C3-C4 72°; O2-C3-C4-O5 22°; C3-C4-C6-N7 15°; N8-C9-S10-H20 0°; C12-C13-C15-N16 -145° | 0.096
- 3: C1-O2-C3-C4 68°; O2-C3-C4-O5 -121°; C3-C4-C6-N7 -161°; N8-C9-S10-H20 -150°; C12-C13-C15-N16 -133°; hydrogen bond N11-H···N16 1.97 Å | 0.108
- 4: C1-O2-C3-C4 72°; O2-C3-C4-O5 -129°; C3-C4-C6-N7 4°; N8-C9-S10-H20 3°; C12-C13-C15-N16 -151° | 0.157
- 5: C1-O2-C3-C4 73°; O2-C3-C4-O5 -123°; C3-C4-C6-N7 7°; N8-C9-S10-H20 3°; C12-C13-C15-N16 78° | 0.187

**CO[C@]1(C(=O)c2nnc(S)[nH]2)C[C@@]1(Cl)CN**

- 1: C1-O2-C3-C4 74°; O2-C3-C4-O5 -151°; C3-C4-C6-N7 -174°; N8-C9-S10-H20 2°; C12-C13-C15-N16 143°; hydrogen bond N11-H···O2 2.14 Å | 0.000
- 2: C1-O2-C3-C4 74°; O2-C3-C4-O5 -160°; C3-C4-C6-N7 -11°; N8-C9-S10-H20 -2°; C12-C13-C15-N16 138° | 0.021
- 3: C1-O2-C3-C4 -66°; O2-C3-C4-O5 88°; C3-C4-C6-N7 -7°; N8-C9-S10-H20 1°; C12-C13-C15-N16 154° | 0.045
- 4: C1-O2-C3-C4 -79°; O2-C3-C4-O5 -104°; C3-C4-C6-N7 13°; N8-C9-S10-H20 2°; C12-C13-C15-N16 162°; hydrogen bond N16-H···N7 2.25 Å | 0.053
- 5: C1-O2-C3-C4 -72°; O2-C3-C4-O5 -116°; C3-C4-C6-N7 -131°; N8-C9-S10-H20 -8°; C12-C13-C15-N16 159°; hydrogen bond N11-H···N16 1.85 Å | 0.067

**CO[C@]1(/C(C#N)=N/O)C[C@H](F)CO[C@@]1(O)CCc1cnon1**

- 1: C1-O2-C3-C4 69°; O2-C3-C4-C5 36°; C4-N7-O8-H26 -179°; O13-C14-O15-H32 -67°; O13-C14-C16-C17 -51°; O2 on C3 axial; C4 on C3 equatorial; F11 on C10 axial; O15 on C14 equatorial; C16 on C14 axial; hydrogen bond O15-H···O2 2.09 Å | 0.000
- 2: C1-O2-C3-C4 70°; O2-C3-C4-C5 -159°; C4-N7-O8-H26 -180°; O13-C14-O15-H32 -72°; O13-C14-C16-C17 -58°; O2 on C3 axial; C4 on C3 equatorial; F11 on C10 axial; O15 on C14 equatorial; C16 on C14 axial; hydrogen bond O15-H···O2 2.02 Å | 0.051
- 3: C1-O2-C3-C4 78°; O2-C3-C4-C5 -178°; C4-N7-O8-H26 180°; O13-C14-O15-H32 173°; O13-C14-C16-C17 -73°; O2 on C3 equatorial; C4 on C3 axial; F11 on C10 equatorial; O15 on C14 axial; C16 on C14 equatorial; hydrogen bond O15-H···N22 2.24 Å | 0.064
- 4: C1-O2-C3-C4 69°; O2-C3-C4-C5 36°; C4-N7-O8-H26 -179°; O13-C14-O15-H32 -66°; O13-C14-C16-C17 -52°; O2 on C3 axial; C4 on C3 equatorial; F11 on C10 axial; O15 on C14 equatorial; C16 on C14 axial; hydrogen bond O15-H···O2 2.09 Å | 0.101
>>>

# To do
Keep only the lines further up with "c2cnnnc2".

# Result
**CO[C@]1(C(=O)c2cnnnc2)C[C@@H](NN)OCO1**

View Full Version : cats getting into my food....................

05-30-2002, 06:05 PM
I finally figured a way to keep Tiger, Fawn ,and Ophelia from getting into my food, whenever it is left on the table for a few seconds, while I get up to get something else. This evening I had 3 bean and beef burritos, but then I added some "fire brand" prepared horse raddish. Now folks, "this aint no wimpy stuff". It is every bit as potent as Chinese hot mustard, if not more so. the kind that makes your eyes water and you become incapacitated for a while until the "fire" wears off. Any way, I let Tiger take a whiff of the stuff, and she made a hasty retreat. It is great on burritos, and other foods as a flavor enhancing condiment. None of my furkids got into my food this time. Wondering why I hadn't thought of this before!:D


05-30-2002, 06:24 PM

My Sphynx MooShoo is a real pain in the butt when it comes to my eating. He is relentless about being in my face. My cure all is "kitty jail", which consists of putting him in my bedroom with the tv on till I'm finished eating. Works everytime!!



Tubby & Peanut's Mom
05-30-2002, 09:27 PM
Originally posted by wayne0214
This evening I had 3 bean and beef burritos, but then I added some "fire brand" prepared horse raddish. Now folks, "this aint no wimpy stuff".

LOL That is so funny Wayne. Reminded me of a time quite awhile back, I was eating Taco Bell on the couch and Tubby was being relentless about getting his nose right in there and not giving me any peace at all. So I thought, "well, you want some, you'll get some." I took just a tiny, tiny drop of the mild sauce that they give you and put it on the tip of his nose. First of all he didn't like it because I touched his nose (which he normally doesn't like) but then once he licked it, you should have seen the face he made! :D He just kind of crinkled up his nose real funny and kept licking, but not in a good "mmmm, yummy" sort of way. He jumped down off the couch and I had no more problems eating in peace that night. :D 1/2 hour later he was still occassionally licking his chops and wondering what that nasty stuff was. :D :D

I know, bad mommy, but Taco Bell's mild sauce, I'm sure, is nowhere near the horse raddish stuff that Wayne was eating. Peanut wants nothing to do with the Taco Bell sauce. She takes one sniff, crinkles up her nose and runs. :D

I think you've really hit on something here Wayne. :D

05-31-2002, 12:59 AM
Hot sauce only works if.. you cat doens't LIKE IT!!!! :eek: :D I tried it with Tilly.. she was overlicking herself so I put some sauce on it. She licked it all off and came running to me for more! Altho it was only tabasco.. maybe it wasn't strong enough :P

05-31-2002, 04:40 AM
Hot sauce only works if.. you cat doens't LIKE IT!!!!

LOL One of my RB kitties did not refuse a bit of spicy food either! :D It was oranges she absolutely loathed if we just showed her an orange she would run and hide.

05-31-2002, 05:23 AM
My cat Pickle was all over us for some pizza one time, so my boyfriend finally gave her a little bite of spicy beef. You, guessed it, she left the pizza well alone after that and wandered around licking her lips. In the end I had to give her a saucer of milk to put the fire out!!! :rolleyes:

Still doesn't stop her from trying to get a bit of whatever else we're eating! She's really fond of cheddar cheese, any roasted meats and the remains of anything involving vanilla ice cream. One time she got her head right inside a Muller Lite yogurt carton I had finished with to get at the leftovers, she came out with yogurt on her ears, whiskers... everywhere! It took her ages to wash off. :D

05-31-2002, 08:27 AM
Pickle, welcome to pet talk!

I sincerely hope that I do not find a furkid that likes hot sauce because there has to be something left for me to do to keep them away while I'm eating. Placing a squirt bottle of water next to me helps, but some of the new kittens do not understand (yet) what it is for. I do not have an extra room that is not already filled with storage boxes in this little place to put any of my furkids into while I am eating. So, from now on i will have to rely on some additive that they do not like to keep them away. And besides, after eating that hot horseraddish, I actually feel better this AM!

06-03-2002, 01:26 PM
That hot sauce might not go too well with some foods, like apple pie:D

06-03-2002, 07:08 PM
mruffruff. I don't worry about things like apple pie, as I am not fond of sweets, and seldom keep any in the 'frig. But the hot stuff, I really enjoy.:D


06-03-2002, 08:43 PM
Originally posted by Gio

It was oranges she absolutely loathed if we just showed her an orange she would run and hide.

. . . citrus is supposed to be a cat repellent, so that is probably why she ran.

Gradually, Debra has turned her nose up at ALL canned cat food, so I have been grilling steak and cutting it up in tiny pieces for her . . . she still eats her dry food, so at least I'm not concerned about her nutritional needs being met . . . of course I am well stocked on all the canned food she USED to like (figures!) so they now go out for the strays that I feed.

06-04-2002, 06:46 AM
Cats are unusual that way (because I do not know about the eating habits of dogs), in that, if you give them really expensive, and good food, then that is what they will demand from you. I made the mistake of starting my kittens on some canned food, and now it is a problem getting them to eat only dry food. Perhaps one of the way to get them to change "downward" is to not feed them much of anything excpet the dry food. Also, that if they get hungry enough, they will eat most any kind of food.:) They will nibble dry food, but all of them will ususally "starve themselves", knowing that later on in the day that I will serve them a mixture of canned and dry.


06-04-2002, 07:20 AM
I had a cat (RB) that just loved Stella Dora cookies. I would find his furry little head in the box all the time. He would climb to the top shelf to get them, knock them down, chew on the box/wrapper until it opened. I would usually find certain ones with all the icing licked off and then other ones nibbled on.

My current two cats love butter. So now I keep it in the refrigerator, since they know how to open cabinet doors now.

:eek: :eek:

They own me. Thanks goodness they don't like many of the foods I eat! They just like drinking my water all the time!

:confused: :confused:

Those furry devils!

06-04-2002, 09:39 AM
SAS VT, LOL, :D . the one I have to watch closely is Tiger. She will lay next to me while I am eating. As sometimes I do give her the scraps or the "lickins" that are left on the plate. She likes the strangest things. Her latest craze is Cheez-it cheese crackers! If I do not give her some of them while I'm eating, she will raid the box at the first chance. Silly kitty!:D


06-04-2002, 08:03 PM